Besucherbergwerk Kilianstollen

Useful Information

Location: Mühlenstraße 40b, 34431 Marsberg.
A44 exit Marsberg, B7 to Marsberg.
A46 freeway end B480/B7 to Marsberg.
(51.453481, 8.861667)
Open: APR to OCT Sat, Sun 14.
NRW school holiday Wed, Sat, Sun 14.
Fee: Adults EUR 10, Children (7-12) EUR 5, Children (0-6) frei, Families (2+*) 25.
Classification: MineCopper Mine ExplainSpeleotherapy
Light: LightIncandescent
Dimension: T=10 °C, H=98 %.
Guided tours: D=2 h.
Photography: allowed
Accessibility: no
Bibliography: Daniela Böddicker (1993): Der Kupferbergbau in Marsberg, vorwiegend im 19. und 20. Jahrhundert Hrsg.: Uni Münster. Münster 1993 (Mag.-Arb.). Deutsch - German
Felix Bieker, Klaus Lattek (1992): Kilianstollen – Bergbau und Geologie in Marsberg Hrsg.: Marsberger Heimatbund e.V. Schulte, Marsberg 1992. Deutsch - German
Rainer Slotta (1983): Die Gruben auf den Erzvorkommen von Stadtberge-Niedermarsberg In: Deutsches Bergbau-Museum Bochum (Hrsg.): Technische Denkmäler in der Bundesrepublik Deutschland. Teil 4/1 (Der Metallerzbergbau). Bochum 1983, S. 667–681. Deutsch - German
Address: Marsberger Heimatbund e. V., Rathaus, Mühlenstraße 40b, 34431 Marsberg, Tel: +49-2992-4366. E-mail:
Stadtmarketing und Wirtschaftsförderung Marsberg e.V., Bäckerstraße 8, 34431 Marsberg, Tel: +49-2992-3388. E-mail:
As far as we know this information was accurate when it was published (see years in brackets), but may have changed since then.
Please check rates and details directly with the companies in question if you need more recent info.


1150 first documented mention of mining the ores of the Eresberg by King Konrad III.
1838 the Friederike mine is opened.
1842 the Oscar mine is opened.
1845 the Mina mine is opened.
MAR-1945 mining ends.
1981 Kilianstollen is opened again.
26-MAY-1984 opened as a show mine.
2013 Heilstollen Marsberg opened.



(a table of results from elsewhere)
<<<
Proton affinities (computed, gas phase, 298.15 K, from a machine-learned potential, ±0.5 kcal/mol):

**C#Cc1ccc2c(C(C)=O)c[nH]c2c1**

ion formed	atom	proton affinity (kcal/mol)
C#Cc1ccc2c(C(C)=[OH+])c[nH]c2c1	O	217.9

**CC(CCN(C)C)[N+](=O)[O-]**

ion formed	atom	proton affinity (kcal/mol)
CC(CC[NH+](C)C)[N+](=O)[O-]	N	230.1

**CON1CCOC(Cl)C1**

ion formed	atom	proton affinity (kcal/mol)
CO[NH+]1CCOC(Cl)C1	N	214.9
CON1CC[OH+]C(Cl)C1	O	187.3
>>>

The Kilianstollen show mine is run by the Marsberg Heritage Society, which has made the mine accessible to the public. The Upper Devonian to Lower Carboniferous rocks are completely exposed in the mine. The mining techniques, the geology and also the processing of the ore are explained. Special attention is paid to the processing of the copper-bearing solutions. The museum presents the diverse minerals that can still be found today on tailings and in quarries. A healing gallery for speleotherapy has also been in operation since 2013.

Warm clothing and good shoes are recommended for the tour. Your own torch is also helpful. The tour includes a ride on the mine train.

Copper mining in the Marsberg area has a tradition of over a thousand years. Copper has probably been mined and used as a coin metal since the late 8th century. The first documentary evidence of mining is from the 12th century, in 1150 Conrad III (HRR) granted Wibald von Stablo the right to mine for copper, gold, silver, lead and tin in the Eresberg. Until the 16th century, mining was done above ground in pits; the problem was the groundwater, which often caused the pits to sink. After the establishment of trade unions, which also organised the infrastructure for pumping, deep mining began in 1650. It reached its peak in the 19th century, under the Stadtberg trade union, founded in 1834, which managed the mining until its liquidation in 1930.

In 1935, mining and smelting operations were resumed with the help of state subsidies. However, mining was a Nazi strategy to produce war-related resources and ended with the Second World War. A new smelting process, chlorinating roasting, led to considerable environmental problems. Actually, only common salt was added to the raw ore, but while the organic matter contained in the ore was broken down by the chlorine as desired, chlorinated hydrocarbons, including dioxin and furan compounds, were created in this way. It was particularly unfortunate that the red slag was used as metallurgical chippings for sports fields for a decade after the war. It was not until 1991 that measurements on sports fields in Bremen revealed heavy dioxin and furan contamination, some of which exceeded the permissible limits by a factor of ten thousand.